Input.
Relaxed crystal structure (calculated, ±0.7 kcal/mol per atom)

### CsMo3Se3
Space group P6_3/m (No. 176), 14 atoms in the conventional cell
Cell: a = 9.487 Å, c = 4.476 Å
Cs ×2 at 0.6667 0.3333 0.7500; neighbours 9 Se at 3.61–3.67 Å
Mo ×6 at 0.1721 0.0247 0.7500; neighbours 4 Se at 2.61–2.69 Å, 6 Mo at 2.65–2.71 Å
Se ×6 at 0.2900 0.3404 0.7500; neighbours 4 Mo at 2.61–2.69 Å, 3 Cs at 3.61–3.67 Å
Volume 174.4 Å³ per formula unit, formation energy -134 kcal/mol

To do.
Write out the line further up that has "0.2900 0.3404".

Result.
Se ×6 at 0.2900 0.3404 0.7500; neighbours 4 Mo at 2.61–2.69 Å, 3 Cs at 3.61–3.67 Å